Hi Ladies,
I just wanted to quickly pop in to say hello, and update you on my life and ministry. I hope you all had a wonderful Christmas. We definitely did. We had all of our kids at home as well as the 2 grandchildren, to celebrate the birth of our Savior. It was everything I hoped the day would be and more.
The next day, Michael took some of the family out to the ballet. It was Julia’s first time and she was so excited. Just after the curtain went up, she leaned over to Michael and whispered, “It’s a balleriiiinaaaaa!!”
The busy week ended with us moving our son Graham into our oldest son’s apartment. And now, it’s time to get back to work.
You might have noticed that just before Christmas the last two installments of the Bible study didn’t go out in the email. The reason is that we’ve been dealing with some serious website issues. For some reason the website is blocking the email provider and no one seems to be able to figure out why.
I’m still unsure if it’s been fixed, and so I am sending an email out tonight in hopes that it is delivered to you. There’s been a lot of prayers going up about this issue and so I’m hoping that either it’s fixed, or God will lead me in a new direction. Either way I trust He’s in control.
With that said, the website issues have kept me extremely busy. I was literally on the phone for six hours one day going back and forth between the mail provider and the website hosting company.
The next day I consulted with my sons who are both computer programmers. It was suggested that I simplify things by switching from WordPress to Squarespace. I was ready to try anything and so I decided to give Squarespace a try. Turns out it was an entirely new learning curve that took me about two days to figure out. Once I got the basics down, I tried downloading the current blog, and uploading to the new site. This process took several hours, and at the end of the day it failed and failed again. I suppose it’s not able to handle 13 years of blog posts. Argh. Back to square one.
Seems like every day there’s a new issue that’s postponing our next Bible study. Every spare minute I’ve had these past few weeks has been eaten up by website troubleshooting and training, which has put me farther behind than I hoped I would be at this point.
-- a data listing --
/*
Relaxed crystal structures (computed, ±0.07 eV/atom)

Al2Fe3O9
Space group Pna2_1 (No. 33), 112 atoms in the conventional cell
Cell: a = 14.643 Å, b = 8.336 Å, c = 9.099 Å
Al ×4 at 0.2800 0.3399 0.3013; neighbours 6 O at 1.84–2.11 Å
Al ×4 at 0.6077 0.3289 0.3067; neighbours 6 O at 1.84–1.97 Å
Al ×4 at 0.3906 0.3462 0.9955; neighbours 4 O at 1.76–1.78 Å
Al ×4 at 0.0638 0.3419 0.0023; neighbours 4 O at 1.74–1.79 Å
Fe ×4 at 0.2167 0.4928 0.7995; neighbours 6 O at 1.72–2.12 Å
Fe ×4 at 0.5588 0.4802 0.8010; neighbours 6 O at 1.78–2.33 Å
Fe ×4 at 0.8910 0.4754 0.8042; neighbours 6 O at 1.73–2.11 Å
Fe ×4 at 0.4004 0.3494 0.5708; neighbours 6 O at 1.94–2.16 Å
Fe ×4 at 0.7287 0.3352 0.5834; neighbours 6 O at 1.80–2.21 Å
Fe ×4 at 0.0609 0.3512 0.5707; neighbours 6 O at 1.73–1.99 Å
O ×4 at 0.5070 0.3348 0.9406; neighbours 2 Al at 1.78 Å, 1 Fe at 1.91 Å
O ×4 at 0.8446 0.3255 0.9116; neighbours 1 Fe at 1.73 Å, 1 Al at 1.76 Å
O ×4 at 0.1699 0.3534 0.9164; neighbours 1 Fe at 1.72 Å, 1 Al at 1.74 Å
O ×4 at 0.2808 0.3355 0.6719; neighbours 3 Fe at 1.80–1.99 Å
O ×4 at 0.6175 0.3136 0.6759; neighbours 3 Fe at 1.84–1.99 Å
O ×4 at 0.9566 0.3349 0.6719; neighbours 3 Fe at 1.79–1.97 Å
O ×4 at 0.3841 0.3569 0.1886; neighbours 2 Al at 1.76–1.84 Å, 1 Fe at 1.89 Å
O ×4 at 0.7237 0.3338 0.2134; neighbours 2 Al at 1.85–1.90 Å, 1 Fe at 1.86 Å
O ×4 at 0.0679 0.3404 0.1939; neighbours 2 Al at 1.74–1.84 Å, 1 Fe at 1.93 Å
O ×4 at 0.2194 0.5013 0.2023; neighbours 1 Al at 1.85 Å, 2 Fe at 1.87–1.90 Å
O ×4 at 0.5514 0.4963 0.2102; neighbours 2 Fe at 1.82–1.94 Å, 1 Al at 1.84 Å
O ×4 at 0.8860 0.5018 0.1743; neighbours 2 Fe at 1.73–1.89 Å
O ×4 at 0.5098 0.3226 0.4459; neighbours 1 Al at 1.91 Å, 3 Fe at 1.98–2.33 Å
O ×4 at 0.8205 0.3171 0.4418; neighbours 3 Fe at 1.87–2.16 Å, 1 Al at 1.92 Å
O ×4 at 0.1605 0.3321 0.4310; neighbours 2 Al at 1.92–2.11 Å, 3 Fe at 1.94–2.21 Å
O ×4 at 0.5103 0.9995 0.4410; neighbours 1 Al at 1.79 Å, 2 Fe at 1.87–1.92 Å
O ×4 at 0.8460 0.0124 0.4194; neighbours 2 Fe at 1.78–1.96 Å, 1 Al at 1.90 Å
O ×4 at 0.1713 0.0178 0.4360; neighbours 2 Al at 1.78–1.97 Å, 2 Fe at 2.00–2.07 Å
Volume 138.8 Å³ per formula unit, formation energy -1.943 eV/atom

SrCaMn2O5
Space group P1 (No. 1), 144 atoms in the conventional cell
Cell: a = 10.639 Å, b = 10.683 Å, c = 17.764 Å, α = 72.50 °, β = 72.64 °, γ = 89.99 °
Sr: neighbours 9 O at 2.41–2.92 Å
Ca: neighbours 9 O at 2.29–3.04 Å
Mn: neighbours 4 to 6 O at 1.83–2.37 Å
O: neighbours 2 Mn at 1.83–2.37 Å, 0 to 4 Ca at 2.29–3.04 Å, 0 to 4 Sr at 2.41–2.92 Å
Volume 114.3 Å³ per formula unit, formation energy -2.586 eV/atom

Nd2InNbO7
Space group Imma (No. 74), 44 atoms in the conventional cell
Cell: a = 7.353 Å, b = 7.563 Å, c = 10.558 Å
Nd ×4 at 0.2500 0.7500 0.7500; neighbours 8 O at 2.25–2.72 Å
Nd ×4 at 0.5000 0.0000 0.5000; neighbours 8 O at 2.32–2.59 Å
Nb ×4 at 0.5000 0.0000 0.0000; neighbours 6 O at 1.97–2.00 Å
In ×4 at 0.2500 0.7500 0.2500; neighbours 6 O at 2.12–2.17 Å
O ×4 at 0.0000 0.7500 0.5605; neighbours 2 Nb at 2.00 Å, 2 Nd at 2.72 Å
O ×4 at 0.5000 0.2500 0.6495; neighbours 2 In at 2.12 Å, 2 Nd at 2.46 Å
O ×16 at 0.8016 0.9721 0.3758; neighbours 1 Nb at 1.97 Å, 1 In at 2.17 Å, 2 Nd at 2.51–2.59 Å
O ×4 at 0.5000 0.7500 0.6277; neighbours 4 Nd at 2.25–2.32 Å
Volume 146.8 Å³ per formula unit, formation energy -3.154 eV/atom

CaNi5H
Space group Cmm2 (No. 35), 14 atoms in the conventional cell
Cell: a = 4.840 Å, b = 8.861 Å, c = 3.951 Å
Ca ×2 at 0.5000 0.0000 0.0074; neighbours 2 H at 2.44 Å, 18 Ni at 2.84–3.21 Å
*/
Back to the article.
If this letter doesn’t go through this evening, I have two more ideas that I think might work. Isn’t it cool how prayer works? How God whispers in His way and His time?
I woke up this morning with an idea, which I’ll be trying if this letter doesn’t go through. I’m determined to continue spreading the gospel regardless of how many obstacles face us along the way.
In closing, I humbly ask that you keep this ministry in prayer. Give us the wisdom to solve the current problems we have and a growing determination to continue spreading the gospel.
Have a wonderful New Year.
You are loved by an Almighty God,
Darlene Schacht
[a data listing, not part of this text]
<<<
## Crystal structures (computed, machine-learned potential, ±1.2 kcal/mol per atom)

HfFe6Ga6
Space group Immm (No. 71), 26 atoms in the conventional cell
Cell: a = 4.975 Å, b = 8.365 Å, c = 8.547 Å
Hf ×2 at 0.0000 0.0000 0.5000; neighbours 8 Ga at 2.78–2.92 Å, 12 Fe at 3.21–3.24 Å
Ga ×4 at 0.0000 0.3324 0.5000; neighbours 6 Fe at 2.57–2.60 Å, 1 Hf at 2.78 Å, 1 Ga at 2.80 Å
Ga ×4 at 0.5000 0.5000 0.6585; neighbours 6 Fe at 2.55 Å, 3 Ga at 2.71–2.86 Å, 1 Hf at 2.92 Å
Ga ×4 at 0.0000 0.5000 0.1771; neighbours 6 Fe at 2.51–2.53 Å, 3 Ga at 2.86–3.03 Å, 2 Hf at 2.91 Å
Fe ×4 at 0.5000 0.7577 0.5000; neighbours 4 Fe at 2.47 Å, 6 Ga at 2.53–2.60 Å, 2 Hf at 3.21 Å
Fe ×8 at 0.2500 0.2500 0.2500; neighbours 4 Fe at 2.47 Å, 6 Ga at 2.51–2.57 Å, 2 Hf at 3.24 Å
Volume 177.8 Å³ per formula unit, formation energy -87 kcal/mol

---

Ho4FeGa12
Space group Im-3m (No. 229), 34 atoms in the conventional cell
Cell: a = 8.468 Å
Ho ×8 at 0.2500 0.2500 0.7500; neighbours 12 Ga at 2.99 Å, 2 Fe at 3.67 Å, 6 Ho at 4.23 Å
Ga ×12 at 0.0000 0.5000 0.2500; neighbours 8 Ga at 2.79–2.99 Å, 4 Ho at 2.99 Å
Ga ×12 at 0.5000 0.5000 0.2153; neighbours 1 Fe at 2.41 Å, 4 Ga at 2.79 Å, 4 Ho at 3.01 Å
Fe ×2 at 0.0000 0.0000 0.0000; neighbours 6 Ga at 2.41 Å, 8 Ho at 3.67 Å
Volume 303.6 Å³ per formula unit, formation energy -244 kcal/mol

---

Ho2FeGa8
Space group P4/mmm (No. 123), 11 atoms in the conventional cell
Cell: a = 4.187 Å, c = 10.963 Å
Ho ×2 at 0.0000 0.0000 0.6934; neighbours 12 Ga at 2.95–2.98 Å, 1 Fe at 3.36 Å, 5 Ho at 4.19–4.24 Å
Ga ×2 at 0.5000 0.0000 0.5000; neighbours 8 Ga at 2.96–2.98 Å, 4 Ho at 2.98 Å
Ga ×2 at 0.5000 0.5000 0.6934; neighbours 8 Ga at 2.95–2.98 Å, 4 Ho at 2.96 Å
Ga ×4 at 0.5000 0.0000 0.8829; neighbours 2 Fe at 2.46 Å, 7 Ga at 2.57–2.96 Å, 2 Ho at 2.95 Å
Fe ×1 at 0.0000 0.0000 0.0000; neighbours 8 Ga at 2.46 Å, 2 Ho at 3.36 Å
Volume 192.2 Å³ per formula unit, formation energy -132 kcal/mol

---

HoFe6Ga6
Space group Fmmm (No. 69), 52 atoms in the conventional cell
Cell: a = 5.186 Å, b = 11.995 Å, c = 12.169 Å
Ho ×4 at 0.0000 0.5000 0.5000; neighbours 8 Ga at 3.00–3.27 Å, 12 Fe at 3.16–3.31 Å
Ga ×8 at 0.2500 0.7500 0.5000; neighbours 4 Fe at 2.55 Å, 6 Ga at 2.59–2.77 Å, 2 Ho at 3.27 Å
Ga ×16 at 0.5000 0.6673 0.1836; neighbours 6 Fe at 2.52–2.91 Å, 3 Ga at 2.56–2.77 Å, 1 Ho at 3.00 Å
Fe ×16 at 0.0000 0.8970 0.3926; neighbours 4 Fe at 2.47–2.61 Å, 6 Ga at 2.55–2.91 Å, 2 Ho at 3.16 Å
Fe ×8 at 0.2500 0.0000 0.2500; neighbours 6 Fe at 2.49–2.59 Å, 4 Ga at 2.52 Å, 2 Ho at 3.31 Å
Volume 189.2 Å³ per formula unit, formation energy -58 kcal/mol

---

## Crystal structures (±5 kJ/mol per atom)

### Ho2FeGa3
Space group Cm (No. 8), 12 atoms in the conventional cell
Cell: a = 10.303 Å, b = 4.286 Å, c = 7.014 Å, β = 132.53 °
Ho ×2 at 0.9581 0.5000 0.7067; neighbours 9 Ga at 2.99–3.21 Å, 3 Fe at 3.15–3.21 Å, 6 Ho at 3.56–4.29 Å
Ho ×2 at 0.0447 0.5000 0.2932; neighbours 9 Ga at 2.97–3.34 Å, 3 Fe at 3.01–3.04 Å, 6 Ho at 3.56–4.29 Å
Ga ×2 at 0.1522 0.0000 0.6882; neighbours 1 Fe at 2.48 Å, 3 Ga at 2.57–2.94 Å, 6 Ho at 2.99–3.34 Å
Ga ×2 at 0.6719 0.5000 0.1271; neighbours 2 Fe at 2.48 Å, 2 Ga at 2.65–2.94 Å, 6 Ho at 3.00–3.17 Å
Ga ×2 at 0.3368 0.5000 0.8997; neighbours 3 Ga at 2.57–2.65 Å, 1 Fe at 2.71 Å, 6 Ho at 2.97–3.21 Å
Fe ×2 at 0.8363 0.0000 0.2851; neighbours 4 Ga at 2.48–2.71 Å, 6 Ho at 3.01–3.21 Å
Volume 114.1 Å³ per formula unit, formation energy -326 kJ/mol

### MgLa4Ga2Fe2O12
Space group P1 (No. 1), 21 atoms in the conventional cell
>>>
The Time-Warp Wife